Young Knife God

Chapter 73 Destroy the Mountain Bandit

While Xiao Tie and the two started, Gator was also busy urgently.

First, nearly a thousand Vula crossbows made according to Xiao Tie's guidance were given to each mercenary,

"Hey, this is a good thing. We tried to shoot one a few days ago. Oh, my God, this thing will fly into mid-air and emit a meteor-like flame, and the speed will be much faster. Unfortunately, there is only one per person, which is a little less. Otherwise, if we have the opportunity to put a few tonight, it will be great."

"Stop talking nonsense. I haven't heard what Battalion Chief Gate said earlier. Is there any action tonight? We're going to leave later. Maybe there will be a tough battle."

"Hee, this is the best. If you use this kind of Vula to shoot the enemy, you will definitely scare them to pee. Hey hey."

"Come on, I didn't hear the gathering, and it's all the gathering. Oh, my God, more than 1,000 people have never been out like this. It's spectacular." A tall mercenary standing in the front row showed joy on his face. Thinking that another bloody battle was about to take place, his blood was boiling all over.

Walking in the front row is the newly formed iron cavalry battalion, led by Sean, who was born in the Black Hawk Mercenary Regiment, with a black snow god horse, black black black iron armor, and a five-meter-long square halberd, which is really majestic. The whole battalion of mercenaries are composed of extremely experienced and equestrian mercenaries. It can be said that It is the elite of the Hungry Wolf Mercenary Corps,

After the appearance of this armored cavalry, followed by Una's female barracks, dressed in red armor, plus short knives and long crossbows, arranged into a neat square array, which caused a burst of applause as soon as they appeared.

Behind it was Hegel's strong crossbow camp, and the four brigades of the beautiful Ajia's shooting camp were lined up, with more than 1,000 people. Even if they went out at night, the battle made the nobles who squatted in the city in a cold sweat.

"Damn, where did such a powerful mercenary brigade come from? It looks even more powerful than the Royal Mercenary Regiment."

In the street, a well-dressed noble son smoked a cigarette and sprayed out a few smoke circles, while saying to several dung bets around him,

These people were almost drunk. Although they couldn't find a home, they were still stunned by the battle of this mercenaries. They were stunned and shouted vaguely, "Damn, there are so many beautiful women who don't come to accompany the uncle, hahaha," he said. While taking off his trousers, he peed unscrupulously at the female soldiers' brigade. Hahaha, when I saw the female soldiers blushing, they stared angrily and whistled excitedly.

"Hey, look, Rick's wonderful performance, ha, have you ever seen such a rough one?

Their wild laughter has not stopped. A fast horse passed by, and a whip hit him heavily. Oh, my God, the crazy guy immediately fell to the ground with blood flowing on his face.

The girl immediately shouted proudly: "Take care of your mouth. If you let me hear it next time, cut off your head with a knife." The sound has not stopped, and people have gone away like a whirlwind.

Only the wailing guy and a few idiots left,

"Daily, there are such beautiful women in the world. Good boy, if you can sleep with me all night, even if I give her half of my family property, it won't be too much."

"Fuck, don't daydream. They don't know what they call. Fortunately, you're still in YY,"

"Hey, not to mention that girl, I know her. She is the squadron leader of the hungry wolf mercenary team. She seems to be called Ajia. She is a famous beauty in this area. Oh, if you don't pick her up, I'll pull up, ah,"

"Daily, if you dare to go to her, I will cut your little JJ with a knife, and I will fight with you as soon as I see a beautiful woman."

You pushed me several people, and the righteous brotherhood just now has already turned into a vicious fight between fists and feet.

Apart from the chaos caused by the hungry wolf mercenaries,

With the cover of the night, Gate led the brigade to quickly approach Mount Wupeng.

It is less than 50 miles away from the site of the last destruction of Sean's Black Hawks. It is also a dangerous territory where bandits are rampant. Few people appear on weekdays. Even during the day, without a large number of mercenaries, no mercenary regiment has the courage to pass from now on, but the Hungry Wolf Mercenary Corps has taken the lead. Example,

Shawn took the lead and had a desire to avenge the Black Hawks.

He led the most elite iron armored battalion to the front of the regiment,

(numbers from a calculation from elsewhere)
<<<
Calculated bond dissociation enthalpies (isolated molecules, 298.15 K, some bonds left out, machine-learned potential, ±2 kJ/mol)

**CC(CC#N)CC(F)(F)F**

| bond | radicals formed | bond dissociation enthalpy (kJ/mol) |
| --- | --- | --- |
| C-C | methyl radical ([CH3]) + N#CC[CH]CC(F)(F)F | 377.4 |
| C-C | C[CH]CC(F)(F)F + [CH2]C#N | 341.3 |
| C-C | [CH2]C(C)CC(F)(F)F + [C]#N | 509.1 |
| C-C | C[CH]CC#N + [CH2]C(F)(F)F | 384.5 |
| C-C | [CH2]C(C)CC#N + F[C](F)F | 421.0 |
| C-F | CC(CC#N)C[C](F)F + fluorine atom ([F]) | 530.4 |
| C-H | [CH2]C(CC#N)CC(F)(F)F + hydrogen atom ([H]) | 430.3 |
| C-H | C[C](CC#N)CC(F)(F)F + hydrogen atom ([H]) | 409.2 |
| C-H | CC([CH]C#N)CC(F)(F)F + hydrogen atom ([H]) | 393.8 |
| C-H | CC([CH]C(F)(F)F)CC#N + hydrogen atom ([H]) | 427.9 |

**COCCCCO**

| bond | radicals formed | bond dissociation enthalpy (kJ/mol) |
| --- | --- | --- |
| C-O | methyl radical ([CH3]) + [O]CCCCO | 354.0 |
| C-O | methoxy radical (C[O]) + [CH2]CCCO | 368.6 |
| C-C | [CH2]OC + [CH2]CCO | 370.7 |
| C-C | [CH2]COC + [CH2]CO | 385.3 |
| C-C | [CH2]CCOC + [CH2]O | 370.0 |
| C-O | [CH2]CCCOC + hydroxyl radical ([OH]) | 401.9 |
| C-H | [CH2]OCCCCO + hydrogen atom ([H]) | 407.3 |
| C-H | CO[CH]CCCO + hydrogen atom ([H]) | 400.2 |
| C-H | COC[CH]CCO + hydrogen atom ([H]) | 412.7 |
| C-H | COCC[CH]CO + hydrogen atom ([H]) | 412.8 |
| C-H | COCCC[CH]O + hydrogen atom ([H]) | 392.3 |
| O-H | COCCCC[O] + hydrogen atom ([H]) | 444.6 |

**C=COC(C#N)C=CCC#N**

| bond | radicals formed | bond dissociation enthalpy (kJ/mol) |
| --- | --- | --- |
| C-O | vinyl radical ([CH]=C) + N#CCC=CC([O])C#N | 423.5 |
| C-O | C=C[O] + N#C[CH]C=CCC#N | 172.6 |
| C-C | C=CO[CH]C=CCC#N + [C]#N | 409.8 |
| C-C | C=CO[CH]C#N + [CH]=CCC#N | 379.0 |
| C-C | [CH]=CC(C#N)OC=C + [CH2]C#N | 392.8 |
| C-C | [CH2]C=CC(C#N)OC=C + [C]#N | 437.6 |
| C-H | [CH]=COC(C#N)C=CCC#N + hydrogen atom ([H]) | 471.3 |
| C-H | C=[C]OC(C#N)C=CCC#N + hydrogen atom ([H]) | 463.5 |
| C-H | C=CO[C](C#N)C=CCC#N + hydrogen atom ([H]) | 326.4 |
| C-H | C=COC([C]=CCC#N)C#N + hydrogen atom ([H]) | 470.2 |
| C-H | C=COC(C#N)C=[C]CC#N + hydrogen atom ([H]) | 462.9 |
| C-H | C=COC(C#N)C=C[CH]C#N + hydrogen atom ([H]) | 348.9 |

**CN(CC1CO1)C(=O)COC(F)(F)F**

| bond | radicals formed | bond dissociation enthalpy (kJ/mol) |
| --- | --- | --- |
| C-N | methyl radical ([CH3]) + O=C(COC(F)(F)F)[N]CC1CO1 | 380.0 |
| C-N | C[N]C(=O)COC(F)(F)F + [CH2]C1CO1 | 371.1 |
| C-C | [CH2]N(C)C(=O)COC(F)(F)F + [CH]1CO1 | 375.8 |
| C-N | C[N]CC1CO1 + O=[C]COC(F)(F)F | 388.5 |
| C-C | CN([C]=O)CC1CO1 + [CH2]OC(F)(F)F | 346.4 |
| C-O | [CH2]C(=O)N(C)CC1CO1 + [O]C(F)(F)F | 383.1 |
| C-O | CN(CC1CO1)C(=O)C[O] + F[C](F)F | 431.8 |
| C-F | CN(CC1CO1)C(=O)CO[C](F)F + fluorine atom ([F]) | 535.5 |
| C-H | [CH2]N(CC1CO1)C(=O)COC(F)(F)F + hydrogen atom ([H]) | 392.6 |
| C-H | CN([CH]C1CO1)C(=O)COC(F)(F)F + hydrogen atom ([H]) | 397.9 |
| C-H | CN(C[C]1CO1)C(=O)COC(F)(F)F + hydrogen atom ([H]) | 430.7 |
| C-H | CN(CC1[CH]O1)C(=O)COC(F)(F)F + hydrogen atom ([H]) | 436.8 |
| C-H | CN(CC1CO1)C(=O)[CH]OC(F)(F)F + hydrogen atom ([H]) | 395.6 |

**COC(=O)c1cc(OC(C)=O)cc(N(C)C)c1**

| bond | radicals formed | bond dissociation enthalpy (kJ/mol) |
| --- | --- | --- |
| C-O | methyl radical ([CH3]) + CC(=O)Oc1cc(C([O])=O)cc(N(C)C)c1 | 364.3 |
| C-O | methoxy radical (C[O]) + CC(=O)Oc1cc([C]=O)cc(N(C)C)c1 | 419.7 |
| C-C | CO[C]=O + CC(=O)Oc1c[c]cc(N(C)C)c1 | 451.0 |
| C-O | COC(=O)c1c[c]cc(N(C)C)c1 + CC([O])=O | 417.2 |
>>>

Two hundred mountain roads have arrived in less than half an hour.

Shaun stopped, found a place conducive to hide, and released the observation post in time. Looking up, there was a dark mountain in front of him. As long as his people could attack smoothly at the moment of the order, even if it was half successful, as soon as the team stopped and immediately turned to a few Send out the scouts,

Not long after, the scouts brought back messages one after another,

"The battalion commander found a mountain bandit in the southwest of Wupeng Mountain, with a number of about 500 people. Except for a few people on alert, most of them are resting," a scout reported,

"Report to the battalion commander that no enemy has been found in the northeast, and only a small number of Black Dragon Club gangs lit torches and are on sporadic alert."


After listening to the information brought back by the scout, Gate calmly analyzed and came to a conclusion.

There are unidentified personnel guarding all the key roads of Wupeng Mountain. In a mountain nest a little west of Wupeng Mountain, a cavalry team composed of mountain bandits was found. The number of people is about 500. It must be an ambush set by the Black Dragon Society. Because the terrain in this area is extremely dangerous, even the armored army is rare here. Exposition. Therefore, after the fight, the ambush here is likely to harass themselves, which will put the mercenaries in danger of facing the enemy.

"Captain Ajia," he shouted without raising his head. Standing behind him, Ajia was already anxious to get some tasks. She hadn't fought for a long time, and the blood all over her body was faintly boiling.

"I'm here, Camp Leader"

"Now it's up to you to take your female soldier squadron to solve these hateful bandits. Remember that your opponent is a mountain bandit who has experienced hundreds of battles. You can only be surprised and must not charge head-on. After all, you are female soldiers, and the number of people,,,,,,"

Among the four teams, Ajia's squadron is the weakest. Not only are the female soldiers, but also the weapons are mainly short knives, and the number of people is only about 300. With such a disadvantageous force against the fierce mountain bandits, it is a big question mark.

See the hesitant eyes in Gate's eyes,

Ajia shouted, "Don't worry, we are far away from each other. Besides, after such a long period of training, each of us has extremely high fighting skills, so even if we fight one-on-one, we will not fall behind."

A trace of joy flashed in Gate's eyes. The female soldier detachment in front of him, under the leadership of Ajia, has indeed become a mercenary detachment that can fight well. Moreover, the woman is careful and her long-range shooting ability is outstanding. With the hundreds of long crossbows on their bodies, it is enough for the enemy to drink a pot.

Thinking of this, he smiled and nodded and said, "Well, the task is urgent. We must solve the battle before dawn. Remember to be sudden and fast."

Fighting in this dangerous mountain, the war was delayed, and an unexpected result occurred in the end,

"Okay, let's go now."

Ajia whistled, and more than 300 mercenaries quickly lined up in a single row and headed for the mountain bandits in hiding.